Only The Start

The two of them wreaked havoc on the battlefield.


Hanzo threw the blood golems around randomly simply by pointing at them and pointing at the location he wanted them sent in.


Meanwhile, Derenne incapcitated them by physically attacking them into submission.

But the main threat then and there was the blood puddles that had started to stir.

Any of the blood golems that Ferrel took care of slowly reformed into a human shaped mass after some time, and Hanzo was beginning to get overwhelmed.

Thankfully, Sarena was finally regaining feeling in her body.

「Finally…! I should have circulated my mana faster… We were almost done for there!」[Sarena]

She pushed herself off the ground, stumbling around a bit.

「But really… Those two are always crazy when they fight!」[Sarena]

She stared at Derenne, who held back just enough to put them into submission without harming them too much.

「...She's not yelling? This is a little too quiet for Derenne...」[Sarena]

She looked around before realizing something.

「...Where is Oswald? Reagan? Did they get separated?」[Sarena]

She wanted to ask, but pushed it away for now.


One by one, the blood golems had began to disappear to the ground.

『Really… Throwing blood shaped as people is god awful!』[Hanzo]

Derenne finished up with the little remaining civilians and began to help Mariya up.

『Are you alright?』[Derenne]


She began to clear out the contracts for each of the people that were still bound.


Ferrel was finally back in action as well.

He wiped the blood running down his nose and began to materialize more throwing knives.


Green and yellow spots lit up on the blood golems, and he turned them back into puddles for Sarena to take care of later.

『Damn it! Why is this happening to me?!』[Yudola]


Not too long after, everything was cleaned up.

『...And the target.』[Ferrel]

Sarena sighed after clearing everything up.

They all paid attention to Yudola, who was still suspended in midair, save for Mariya, who seemed to be still concentrating on something.

『We should seal her mana for now. Where is Reagan and Oswald? Are they helping Nova's team? I don't know if Mariya or dad can seal her mana up, bu-』[Sarena]

Suddenly, Mariya interrupted her.

『Psuedo-Domain; Res Zorihon!』[Mariya]

A blurry wave pulsed out of Mariya before a wave of red and yellow mana particles went flying out of her.


『Get ready! There's more than just Yudola!』[Mariya]

Ferrel seemed to have noticed something too, looking around.

A wave of heat pushed forth, enveloping the group of people.

/*
## KLiL2Mo4O16 in C2/c (No. 15): L = Nd, Sm, Gd, Tb, Dy, Ho, Er, Tm and Lu (calculated, ±0.03 eV per atom)

KLiNd2Mo4O16: a 5.272 Å; b 12.770 Å; c 19.348 Å; β 92.6 °; L–O distance 2.36 Å; formation energy -61.10 eV per formula unit. KLiSm2Mo4O16: a 5.240 Å; b 12.683 Å; c 19.313 Å; β 92.8 °; L–O distance 2.33 Å; formation energy -61.06 eV per formula unit. KLiGd2Mo4O16: a 5.210 Å; b 12.603 Å; c 19.291 Å; β 92.9 °; L–O distance 2.31 Å; formation energy -61.14 eV per formula unit. KLiTb2Mo4O16: a 5.191 Å; b 12.556 Å; c 19.273 Å; β 92.9 °; L–O distance 2.30 Å; formation energy -61.23 eV per formula unit. KLiDy2Mo4O16: a 5.178 Å; b 12.534 Å; c 19.245 Å; β 93.0 °; L–O distance 2.28 Å; formation energy -61.34 eV per formula unit. KLiHo2Mo4O16: a 5.163 Å; b 12.491 Å; c 19.240 Å; β 93.1 °; L–O distance 2.27 Å; formation energy -61.41 eV per formula unit. KLiEr2Mo4O16: a 5.150 Å; b 12.462 Å; c 19.229 Å; β 93.1 °; L–O distance 2.26 Å; formation energy -61.47 eV per formula unit. KLiTm2Mo4O16: a 5.138 Å; b 12.428 Å; c 19.222 Å; β 93.2 °; L–O distance 2.25 Å; formation energy -61.32 eV per formula unit. KLiLu2Mo4O16: a 5.115 Å; b 12.368 Å; c 19.225 Å; β 93.3 °; L–O distance 2.24 Å; formation energy -61.13 eV per formula unit.

## Relaxed crystal structure

### K4MoC5N6O
Space group Pbca (No. 61), 136 atoms in the conventional cell
Cell: a = 8.354 Å, b = 13.993 Å, c = 21.189 Å
K ×8 at 0.8767 0.8823 0.0458; neighbours 4 N at 2.90–2.96 Å, 2 O at 2.97–3.00 Å
K ×8 at 0.8743 0.1485 0.3630; neighbours 5 N at 2.76–3.04 Å, 1 O at 2.81 Å
K ×8 at 0.6259 0.9026 0.2469; neighbours 6 N at 2.82–3.14 Å
K ×8 at 0.3739 0.8744 0.0419; neighbours 4 N at 2.72–3.09 Å, 2 O at 2.88–2.90 Å
Mo ×8 at 0.1261 0.6676 0.3885; neighbours 1 N at 1.79 Å, 5 C at 2.14–2.26 Å
C ×8 at 0.4448 0.7435 0.6536; neighbours 1 N at 1.17 Å, 1 Mo at 2.15 Å
C ×8 at 0.4467 0.5641 0.0884; neighbours 1 N at 1.18 Å, 1 Mo at 2.14 Å
C ×8 at 0.8766 0.4100 0.7052; neighbours 1 N at 1.17 Å, 1 Mo at 2.26 Å
C ×8 at 0.1934 0.2431 0.8461; neighbours 1 N at 1.17 Å, 1 Mo at 2.16 Å
C ×8 at 0.8041 0.9382 0.5911; neighbours 1 N at 1.18 Å, 1 Mo at 2.14 Å
N ×8 at 0.6264 0.7245 0.0359; neighbours 1 O at 1.26 Å, 1 Mo at 1.79 Å
N ×8 at 0.3996 0.9971 0.9210; neighbours 1 C at 1.18 Å, 4 K at 2.73–3.09 Å
N ×8 at 0.5928 0.3077 0.1732; neighbours 1 C at 1.17 Å, 4 K at 2.82–3.12 Å
N ×8 at 0.6225 0.5457 0.2519; neighbours 1 C at 1.17 Å, 3 K at 2.76–2.90 Å
N ×8 at 0.6571 0.3057 0.3265; neighbours 1 C at 1.17 Å, 4 K at 2.82–3.14 Å
N ×8 at 0.6501 0.4923 0.9267; neighbours 1 C at 1.18 Å, 4 K at 2.72–3.04 Å
O ×8 at 0.8750 0.2634 0.9823; neighbours 1 N at 1.26 Å, 5 K at 2.81–3.00 Å
Volume 309.6 Å³ per formula unit, formation energy -7.18 eV per formula unit

## Relaxed crystal structures (±3 kJ/mol per atom)

KNa3V2Mo2O12
Space group Cm (No. 8), 80 atoms in the conventional cell
Cell: a = 10.829 Å, b = 10.799 Å, c = 7.623 Å, β = 90.30 °
K ×4 at 0.5012 0.7532 0.2515; neighbours 12 O at 2.61–2.85 Å
Na ×2 at 0.7492 0.0000 0.2415; neighbours 12 O at 2.45–2.88 Å
Na ×2 at 0.7505 0.0000 0.7449; neighbours 12 O at 2.55–2.93 Å
Na ×4 at 0.5051 0.7497 0.7436; neighbours 12 O at 2.52–2.86 Å
Na ×2 at 0.2575 0.0000 0.2467; neighbours 11 O at 2.56–2.89 Å
Na ×2 at 0.2500 0.0000 0.7453; neighbours 12 O at 2.48–2.85 Å
V ×4 at 0.2601 0.2349 0.5015; neighbours 6 O at 1.68–2.16 Å
V ×2 at 0.4960 0.0000 0.9727; neighbours 6 O at 1.67–2.22 Å
V ×2 at 0.5260 0.0000 0.4849; neighbours 6 O at 1.70–2.17 Å
*/

『What is this heat?!』[Sarena]

『It's a Domain technique! My ability can only lessen the effects! We have to defeat the user!』[Mariya]

Yudola closed her eyes with an irritated look on her face.

『...Tch. You're late.』[Yudola]

The strings that were binding her suddenly fell apart, allowing her to cleanly land on the ground.

Immediately afterwards, she pulled her signature feather blade from in between her breasts and placed it into the ground.

They weren't paying attention to her, however.

Standing nearby was Nezha, who seemed to be in peak condition.

『...Tch. Damn that Reagan. He made me waste all of my treasures trying to unseal my mana and heal myself. I'll have to take my staff off of his dead body later.』[Nezha]


Hanzo and Derenne trembled almost imperceptibly, until Hanzo lashed out.

『You… YOU BASTARD!』[Hanzo]

He began to repeatedly shout out spells.


Fujin appeared in his right hand before he put up his left hand as if he was holding a piece of paper between his two fingers.

『Onmyou - Kaiki Nisshoku!』[Hanzo]

A piece of paper materialized between his fingers, made out of green mana before ripping itself to shreds.

Immediately after, Nezha was assaulted by several random bolts of lightning that appeared around him randomly.

He weaved around, but it landed squarely on his mana shield, sending ripples through the transparent barrier.


He jerked around, but wasn't able to move.

『Fuckin' damn it! His student, too?!』[Nezha]

He seemed to be royally pissed, not at all as jovial as he was earlier.

Yudola laughed, however.

『How stupid. What an imbecile.』[Yudola]


Hanzo lunged forth at Nezha.

By this time, more people were flowing out of the tunnel that she made, including Grynzael- the large man from the last encounter.

『Hmm..? What happened to that young man?』[Grynzael]

He looked around, seemingly looking for either Mune or Nova.

Before the crowd knew it, they were suddenly on the ground, a massive pressure blowing down on them.

Hanzo who was midair- suddenly crashed to the floor, pushed to his knees.

Nezha and Yudola also were kneeling now.

『...Hey! I could have handled him myself!』[Nezha]

Silently standing on a building was Nian, who had no words to say.